So Where Is Innovation Heading?

I have written a fair amount about the new innovation era, offering a view on its future design.

One that is jumping to a fresh cycle of innovative design

We are in the middle of it, some of you may not have noticed its impact and change but it is significant on the understanding of innovation, in it’s future design.

Often this era of change is not as well-recognized or being faced up to, as you would expect.

Many companies are still in denial or not wanting to address the significant legacy and change required.

Innovation has gone from being islands of knowledge, developing new products and services exclusive to that one company, then quickly copied by the competitors, into something radically different.

We are moving into innovation activities that are built more on collaborative and co-creation approaches, where cooperation and exchanges are more built around platforms and formed in ecosystems.These ecosystems gather around a concept or transformation that requires this collective approach and require a more radical design and become very unique in the end result .To achieve this innovation has gone digital, pure and simple.

There are significant shifts underway towards digital innovation in R&D and new-product development. They are all becoming digital endeavors. Of course, this shift requires really big changes in strategy, operations, the organization and in each individuals orientation. Executing this shift to digital is central and very complex, as it is involving the whole Enterprise.

Nowhere have I come across such a confirmation, then in the annual BCG report, the one released in January 2018 “The Most Innovative Companies 2018: Innovators Go All In On Digital“. The focus of the report is specifically on the state of digital innovation and what it is taking for companies to refocus their innovation programs around this digital imperative.

BCG rightly is pointing out from their research that digital innovation is just taking over everywhere.

They point out that since 2014, only four types of innovation and that are all related to digital, have grown increasingly in importance in their pursuit by companies. These are big data analytics, the fast adoption of new technologies, mobile products and capabilities and digital design.See the above for the complete list on where innovation is heading, it makes interesting viewing from BCG.

Even though this is a trend for all, there is a growing digital divide. Those that have firmly established a coherent, connected and effective digital innovation program are getting stronger, while those that are lagging are increasingly getting weaker. The ability to possibly catch up might come from exploiting technology platforms but this needs some equally careful thinking through and does not avoid the internal need to change and re-orient to this new digital innovation world. The key lies in opening up, both internally and externally and that is a sea-change of difference for many companies to undergo.

So the need to innovate comes from digital as the source

The importance of big data, the speed of technology adoption, mobile products, digital design, and technology platforms are at the heart of innovation. It will fundamentally change the type of resources innovation requires. Another of the visuals from the BCG report is indicating the huge differences between leading and lagging companies in how they are leveraging digital to help the following aspects of innovation

The whole point for innovation today is digital has altered our understanding. We are seeing blurred boundaries, digital is raising the stakes and fear of missing out, it is upping the speed at which others are competing with new concepts, ideas, and engagement with customers. Traditional methods and approaches to innovation are completely breaking down, hence my total belief we are in the new era of innovation.

We so often hear about a transformational mindset, but we do need one.

We need to short-circuit our innovation development process, we must have as much visibility (and controls) into our value chain, we need to develop a riskier mindset to explore, validate and experiment to bring our products and services to market.

The whole operational process has to reorient away from being internally driven into being externally lead. To re-equip whole organizations is a long transforming journey, the breaking down of siloed thinking to one of being more open-sourced one requires new communicating tools. The encouragement of having open feedback loops, both internally and externally, engaging the customer needs exploiting. The push for constant points of “predictive and actionable insights” needs to be engrained in the collective thinking of all within the company. There are needs to explore the ways of working, collaborating and engaging and that alone is a massive undertaking.

(a data listing from elsewhere)
'''
Relaxed crystal structures (computed, ±0.03 eV per atom)

Fe3TlTe3
Space group P6_3/m (No. 176), 14 atoms in the conventional cell
Cell: a = 9.222 Å, c = 4.220 Å
Tl ×2 at 0.3333 0.6667 0.7500
Fe ×6 at 0.1470 0.9784 0.7500
Te ×6 at 0.3576 0.3103 0.7500
Volume 155.4 Å³ per formula unit, formation energy -0.91 eV per formula unit

Na2TeO3
Space group P2_1/c (No. 14), 24 atoms in the conventional cell
Cell: a = 4.912 Å, b = 10.215 Å, c = 6.808 Å, β = 92.03 °
Na ×4 at 0.7549 0.4134 0.3594
Na ×4 at 0.2559 0.2472 0.0968
Te ×4 at 0.7387 0.0828 0.3344
O ×4 at 0.7721 0.2162 0.1468
O ×4 at 0.2478 0.4377 0.3334
O ×4 at 0.3601 0.0952 0.3517
Volume 85.3 Å³ per formula unit, formation energy -10.23 eV per formula unit

-----

# Relaxed crystal structures (calculated, from a machine-learned potential, ±0.05 eV per atom)

### ZrMn6GaSn5
Space group P-6m2 (No. 187), 13 atoms in the conventional cell
Cell: a = 5.344 Å, c = 8.833 Å
Zr ×1 at 0.0000 0.0000 0.5000; neighbours 5 Sn at 2.90–3.09 Å, 3 Ga at 3.09 Å, 12 Mn at 3.42 Å
Mn ×6 at 0.9948 0.4974 0.7421; neighbours 1 Ga at 2.62 Å, 4 Mn at 2.63–2.71 Å, 5 Sn at 2.65–2.78 Å, 2 Zr at 3.42 Å
Ga ×1 at 0.6667 0.3333 0.5000; neighbours 6 Mn at 2.62 Å, 3 Sn at 3.09 Å, 3 Zr at 3.09 Å
Sn ×2 at 0.0000 0.0000 0.8287; neighbours 6 Mn at 2.78 Å, 1 Zr at 2.90 Å, 7 Sn at 3.03–3.44 Å
Sn ×1 at 0.3333 0.6667 0.0000; neighbours 6 Mn at 2.76 Å, 9 Sn at 3.09–3.44 Å
Sn ×1 at 0.6667 0.3333 0.0000; neighbours 6 Mn at 2.74 Å, 9 Sn at 3.09–3.44 Å
Sn ×1 at 0.3333 0.6667 0.5000; neighbours 6 Mn at 2.65 Å, 3 Zr at 3.09 Å, 3 Ga at 3.09 Å
Volume 218.5 Å³ per formula unit, formation energy -2.88 eV per formula unit

### TbMnGa
Space group P-62m (No. 189), 9 atoms in the conventional cell
Cell: a = 7.741 Å, c = 3.464 Å
Tb ×3 at 0.6184 0.0000 0.5000; neighbours 5 Mn at 2.95–2.97 Å, 6 Ga at 3.09–3.18 Å, 6 Tb at 3.46–4.18 Å
Mn ×2 at 0.3333 0.6667 0.0000; neighbours 3 Ga at 2.77 Å, 6 Tb at 2.97 Å, 2 Mn at 3.46 Å
Mn ×1 at 0.0000 0.0000 0.5000; neighbours 6 Ga at 2.82 Å, 3 Tb at 2.95 Å, 2 Mn at 3.46 Å
Ga ×3 at 0.2879 0.0000 0.0000; neighbours 4 Mn at 2.77–2.82 Å, 6 Tb at 3.09–3.18 Å
Volume 59.9 Å³ per formula unit, formation energy -0.99 eV per formula unit
Same arrangement of atoms: HfCoGa

### MnTcGa2
Space group Fm-3m (No. 225), 16 atoms in the conventional cell
Cell: a = 6.065 Å
Mn ×4 at 0.5000 0.0000 0.0000; neighbours 8 Ga at 2.63 Å, 6 Tc at 3.03 Å
Ga ×8 at 0.7500 0.2500 0.7500; neighbours 4 Tc at 2.63 Å, 4 Mn at 2.63 Å, 6 Ga at 3.03 Å
Tc ×4 at 0.0000 0.0000 0.0000; neighbours 8 Ga at 2.63 Å, 6 Mn at 3.03 Å
Volume 55.8 Å³ per formula unit, formation energy -0.68 eV per formula unit
Same arrangement of atoms: CrCu2Al, SrCaEu2, MgPd2Sb, Zr2OsRh

### Ti2MnGa
Space group Fm-3m (No. 225), 16 atoms in the conventional cell
Cell: a = 6.152 Å
Ti ×8 at 0.7500 0.2500 0.7500; neighbours 4 Ga at 2.66 Å, 4 Mn at 2.66 Å, 6 Ti at 3.08 Å
Mn ×4 at 0.0000 0.5000 0.5000; neighbours 8 Ti at 2.66 Å, 6 Ga at 3.08 Å
Ga ×4 at 0.5000 0.0000 0.0000; neighbours 8 Ti at 2.66 Å, 6 Mn at 3.08 Å
Volume 58.2 Å³ per formula unit, formation energy -1.39 eV per formula unit
Same arrangement of atoms: Y2RuRh, Tm2RuPt, ZrCu2Cd, Er2OsCd
'''

Digital is demanding so much in new processes that need to be more agile, responsive, reflective of new insights at increased speed and fluid in the design of those undertaking the solution to react. This needs significant process redesign and the redesign into small, nimble teams and cross-trained groups who collectively gather around a problem to solve it and then disperse and reform in different shape and form to address the next need. This agility needs the tools of testing, feedback, and adaptation to accelerate the innovation process.

What follows is numbers from a calculation that someone left in the page.
<<<
# Crystal structure (calculated, from a machine-learned potential, ±3 kJ/mol per atom)

Ba8ZrNb19O36
Space group P4/mmm (No. 123), 64 atoms in the conventional cell
Cell: a = 4.163 Å, c = 48.847 Å
Ba ×2 at 0.5000 0.5000 0.2092; neighbours 12 O at 2.83–2.95 Å
Ba ×2 at 0.5000 0.5000 0.4582; neighbours 12 O at 2.84–2.95 Å
Ba ×2 at 0.5000 0.5000 0.7070; neighbours 12 O at 2.84–2.95 Å
Ba ×2 at 0.5000 0.5000 0.9576; neighbours 12 O at 2.90–2.94 Å
Zr ×1 at 0.0000 0.0000 0.0000; neighbours 6 O at 2.08 Å
Nb ×4 at 0.0000 0.5000 0.1267; neighbours 4 O at 2.08–2.11 Å, 4 Nb at 2.87–2.89 Å
Nb ×4 at 0.0000 0.5000 0.3756; neighbours 4 O at 2.08–2.11 Å, 4 Nb at 2.87 Å
Nb ×2 at 0.0000 0.0000 0.1672; neighbours 5 O at 2.09–2.15 Å, 4 Nb at 2.87 Å
Nb ×2 at 0.0000 0.0000 0.4161; neighbours 5 O at 2.09–2.15 Å, 4 Nb at 2.87 Å
Nb ×2 at 0.0000 0.0000 0.6650; neighbours 5 O at 2.09–2.15 Å, 4 Nb at 2.87 Å
Nb ×2 at 0.0000 0.0000 0.9144; neighbours 5 O at 2.08 Å, 4 Nb at 2.89 Å
Nb ×2 at 0.0000 0.0000 0.2511; neighbours 6 O at 1.95–2.08 Å
Nb ×1 at 0.0000 0.0000 0.5000; neighbours 6 O at 1.95–2.08 Å
O ×2 at 0.0000 0.0000 0.2112; neighbours 2 Nb at 1.95–2.15 Å, 4 Ba at 2.95 Å
O ×2 at 0.0000 0.0000 0.4601; neighbours 2 Nb at 1.95–2.15 Å, 4 Ba at 2.95 Å
O ×2 at 0.0000 0.0000 0.7089; neighbours 2 Nb at 1.95–2.15 Å, 4 Ba at 2.95 Å
O ×2 at 0.0000 0.0000 0.9573; neighbours 1 Zr at 2.09 Å, 1 Nb at 2.09 Å, 4 Ba at 2.94 Å
O ×2 at 0.5000 0.0000 0.0000; neighbours 2 Zr at 2.08 Å, 4 Ba at 2.94 Å
O ×4 at 0.5000 0.0000 0.2512; neighbours 2 Nb at 2.08 Å, 4 Ba at 2.92 Å
O ×2 at 0.5000 0.0000 0.5000; neighbours 2 Nb at 2.08 Å, 4 Ba at 2.92 Å
O ×4 at 0.5000 0.0000 0.1699; neighbours 3 Nb at 2.09–2.11 Å, 2 Ba at 2.83 Å
O ×4 at 0.5000 0.0000 0.4187; neighbours 3 Nb at 2.09–2.11 Å, 2 Ba at 2.84 Å
O ×4 at 0.5000 0.0000 0.6675; neighbours 3 Nb at 2.09–2.11 Å, 2 Ba at 2.84 Å
O ×4 at 0.5000 0.0000 0.9163; neighbours 3 Nb at 2.08–2.10 Å, 2 Ba at 2.90 Å
O ×2 at 0.5000 0.5000 0.1269; neighbours 4 Nb at 2.08 Å
O ×2 at 0.5000 0.5000 0.3756; neighbours 4 Nb at 2.08 Å
Volume 846.7 Å³ per formula unit, formation energy −17669 kJ/mol

* * *

# Crystal structure (±0.03 eV per atom)

K4Ta2S11
Space group Pca2_1 (No. 29), 68 atoms in the conventional cell
Cell: a = 13.050 Å, b = 7.390 Å, c = 17.845 Å
K ×4 at 0.2729 0.3470 0.4314; neighbours 9 S at 3.03–3.98 Å
K ×4 at 0.2117 0.1983 0.6794; neighbours 10 S at 3.19–3.85 Å
K ×4 at 0.9619 0.2101 0.3304; neighbours 9 S at 3.24–3.93 Å
K ×4 at 0.5841 0.1837 0.5304; neighbours 10 S at 3.19–4.04 Å
Ta ×4 at 0.5636 0.2572 0.0852; neighbours 7 S at 2.23–2.79 Å
Ta ×4 at 0.6211 0.2037 0.2719; neighbours 7 S at 2.23–2.81 Å
S ×4 at 0.6829 0.2569 0.9768; neighbours 1 S at 2.08 Å, 1 Ta at 2.48 Å, 3 K at 3.09–3.24 Å
S ×4 at 0.4535 0.2405 0.3302; neighbours 1 S at 2.09 Å, 1 Ta at 2.44 Å, 4 K at 3.07–3.98 Å
S ×4 at 0.9786 0.0226 0.6801; neighbours 2 Ta at 2.48 Å, 4 K at 3.28–3.85 Å
S ×4 at 0.7541 0.2300 0.6666; neighbours 1 S at 2.08 Å, 2 Ta at 2.49–2.79 Å, 2 K at 3.22–3.31 Å
S ×4 at 0.8086 0.9754 0.8357; neighbours 1 Ta at 2.23 Å, 4 K at 3.12–3.93 Å
S ×4 at 0.0668 0.5958 0.3772; neighbours 1 S at 2.09 Å, 1 Ta at 2.50 Å, 4 K at 3.19–3.98 Å
S ×4 at 0.9806 0.4699 0.6880; neighbours 1 S at 2.08 Å, 2 Ta at 2.48–2.81 Å, 3 K at 3.55–4.04 Å
S ×4 at 0.0837 0.2546 0.5219; neighbours 1 Ta at 2.23 Å, 4 K at 3.03–3.78 Å
S ×4 at 0.6610 0.0081 0.0285; neighbours 1 S at 2.08 Å, 1 Ta at 2.46 Å, 4 K at 3.26–3.57 Å
>>>
(end of the data)

I liked the suggested digital design principles that BCG outlined in their report.

The design needs to be customer-centric, agile, experimental, lean, standard as much as it can be, with simplicity and adaptive as being central to this. They need to focus on operational excellence that has high degree’s of organizational discipline that seeks out continuous improvement and the people are empowered, accountable and encouraged to be cross-functional in expertise, both in digital and business-specific expertise.

They suggest within the digital leader some specific traits, I think this resonates with me for the whole digital design and team environment. It needs breadth of understanding, it stays clear on its purpose and in its vision to undertake jobs that constantly change, be culturally adapt, to embrace the digital world, internally and externally, be highly adaptive and flexible to adjust to relevant and emerging information and learning and lastly be as collaborative as they can be in a dynamic network of collaborators, informers, and doers.

To finish BCG provided this visual to outline the processes and cultures that can govern disruptive and radical innovation projects, as digital innovation transformation is certainly that

The road you take will decide where innovation is heading for you

Do you stay on the innovation pathway in its design, built up over many years or recognize, the ground has shifted to one of digital reliant innovation. So each company needs to decide the road they want to take. BCG suggests one road is the measured and deliberate transformation journey but change is a constant to be increasingly more adaptive or the other is applying a “leapfrog approach” where rapid identification, massive external help to scale-up in-house technology linked to technology platforms where culture becomes a significant place to manage, as you manage the old and the new and where there are real clashes.

The article is interrupted here by a data listing:
<<<
# Median bond lengths in relaxed crystals (computed)

bond	neighbours	average length, median (Å)	average length, middle 80% (Å)	crystals	example
Ca–Se	8	3.10	3.07–3.15	8	CaPr8Se12
Sr–Se	8	3.22	3.12–3.31	18	SrEr2Se4
Ba–Se	8	3.38	3.33–3.44	62	Ba2InBiSe5

---

# Mixtures of solids and their lowest-energy products at 0 K

CaSe + Gd2Se3: no products of lower energy found
26 BeBr2 + 15 Th → 2 Be13Th + 13 ThBr4   -3582 ± 80 kJ/mol
2 PdO + Pu → 2 Pd + PuO2   -818 ± 10 kJ/mol
PbSe + Ga2Se3 → PbGa2Se4   -8 ± 20 kJ/mol

---

# Crystal structures of CaSeO3 (±3 kJ/mol)

1) P2_1/c, 69.7 Å³ per formula unit, energy above the lowest 0.0 kJ/mol; a = 6.354 Å, b = 6.766 Å, c = 8.123 Å, β = 127.0 °
   Ca (0.850, 0.871, 0.625): 7 O at 2.36–2.63 Å
   Se (0.645, 0.337, 0.403): 3 O at 1.68–1.71 Å
   O (0.603, 0.415, 0.187): 1 Se at 1.69 Å, 2 Ca at 2.40–2.45 Å
   O (0.086, 0.686, 0.981): 1 Se at 1.71 Å, 3 Ca at 2.42–2.63 Å
   O (0.214, 0.027, 0.931): 1 Se at 1.68 Å, 2 Ca at 2.36–2.39 Å
2) Pnma, 71.1 Å³ per formula unit, energy above the lowest 11.2 kJ/mol; a = 6.393 Å, b = 8.297 Å, c = 5.359 Å
   Ca (0.000, 0.500, 0.500): 6 O at 2.34–2.41 Å
   Se (0.528, 0.250, 0.516): 3 O at 1.70 Å
   O (0.919, 0.750, 0.706): 1 Se at 1.70 Å, 2 Ca at 2.41 Å
   O (0.671, 0.092, 0.627): 1 Se at 1.70 Å, 2 Ca at 2.34–2.40 Å

---

# Crystal structures of CaSeO4 (±7 meV/atom)

A) I4_1/a, 73.1 Å³ per formula unit, relative energy 0 meV/atom
   Ca: 8 O at 2.43–2.48 Å
   Se: 4 O at 1.64 Å
   O: 1 Se at 1.64 Å, 2 Ca at 2.43–2.48 Å

B) P2_1/c, 84.2 Å³ per formula unit, relative energy 40 meV/atom
   Ca: 7 O at 2.30–2.52 Å
   Se: 4 O at 1.61–1.66 Å
   O: 1 Se at 1.63 Å, 2 Ca at 2.46–2.52 Å
   O: 1 Se at 1.66 Å, 2 Ca at 2.37–2.49 Å
   O: 1 Se at 1.61 Å, 1 Ca at 2.30 Å
   O: 1 Se at 1.64 Å, 2 Ca at 2.38–2.48 Å

C) P2_1/c, 77.5 Å³ per formula unit, relative energy 11 meV/atom
   Ca: 9 O at 2.39–3.04 Å
   Se: 4 O at 1.63 Å
   O: 1 Se at 1.64 Å, 2 Ca at 2.49–2.54 Å
   O: 1 Se at 1.64 Å, 3 Ca at 2.46–3.04 Å
   O: 1 Se at 1.63 Å, 2 Ca at 2.39–2.54 Å
   O: 1 Se at 1.63 Å, 2 Ca at 2.44–2.53 Å

---

# Mixtures of solids and their lowest-energy products at 0 K

CaSe + Sb2Se3: no products of lower energy found

LiI + RbI: no products of lower energy found

2 PtS + 7 Re ⟶ 2 Re3Pt + ReS2
Formation energies (kJ/mol): PtS -79.1; Re 0.0; Re3Pt -90.7; ReS2 -177.5.
ΔE = 2×(-90.7) + 1×(-177.5) − 2×(-79.1) − 7×(0.0) ≈ -201 ± 40 kJ/mol

---

CaSe + PdSe2: no products of lower energy found
RbI + La: no products of lower energy found
CrF3 + HgF2: no products of lower energy found
NaBr + HfBr4: no products of lower energy found
FeI2 + PdI2: no products of lower energy found
MnCl2 + Ba → Mn + BaCl2   -89 ± 1.8 kcal/mol

-----

Crystal structure (calculated, machine-learned potential, ±0.03 eV per atom)

### Bi7NbO13
Space group P1 (No. 1), 21 atoms in the conventional cell
Cell: a = 3.721 Å, b = 3.944 Å, c = 22.010 Å, α = 85.89 °, β = 88.94 °, γ = 89.21 °
Nb ×1 at 0.6327 0.6894 0.8772; neighbours 6 O at 1.90–2.39 Å
Bi ×1 at 0.9765 0.8778 0.0035; neighbours 6 O at 2.13–2.71 Å
Bi ×1 at 0.3875 0.2957 0.1405; neighbours 4 O at 2.05–2.40 Å
Bi ×1 at 0.8687 0.7132 0.2606; neighbours 4 O at 2.07–2.36 Å
Bi ×1 at 0.3798 0.1442 0.3936; neighbours 6 O at 2.12–2.53 Å
Bi ×1 at 0.8967 0.4961 0.5112; neighbours 5 O at 2.14–2.49 Å
Bi ×1 at 0.5782 0.8869 0.6401; neighbours 5 O at 2.14–2.57 Å
Bi ×1 at 0.1147 0.2871 0.7576; neighbours 8 O at 2.28–2.72 Å
O ×1 at 0.8805 0.5608 0.1589; neighbours 3 Bi at 2.18–2.36 Å
>>>
Back to the article.

It does seem we all need to pursue disruptive and radical innovation designs. It seems we can’t keep hiding behind incremental improvement today, others are racing to get ahead and they see digital innovation as the chance to make this happen. Time is not on anyone’s side, it is how you use it and the wisest are going digital as fast as they can.
